Exercise:
One line further on contains "0.3749". Quote it in full.

Given:
=====
Crystal structures (computed, from a machine-learned potential, ±1.2 kcal/mol per atom)

Rb3Mn3P3O10F7
Space group Cc (No. 9), 104 atoms in the conventional cell
Cell: a = 15.095 Å, b = 8.770 Å, c = 12.132 Å, β = 114.27 °
Rb ×4 at 0.8211 0.2797 0.0710
Rb ×4 at 0.1190 0.1887 0.0659
Rb ×4 at 0.9376 0.7828 0.0777
Mn ×4 at 0.3263 0.4477 0.3025
Mn ×4 at 0.0798 0.4620 0.3116
Mn ×4 at 0.7083 0.3289 0.3051
P ×4 at 0.1372 0.5774 0.1042
P ×4 at 0.0310 0.0823 0.2841
P ×4 at 0.8677 0.5797 0.2957
O ×4 at 0.1560 0.7439 0.1466
O ×4 at 0.2330 0.4882 0.1432
O ×4 at 0.0694 0.5011 0.1534
O ×4 at 0.0849 0.5758 0.9674
O ×4 at 0.8207 0.7332 0.2550
O ×4 at 0.4350 0.5020 0.2475
O ×4 at 0.6004 0.4956 0.2467
O ×4 at 0.7944 0.4524 0.2561
O ×4 at 0.9503 0.5528 0.2587
O ×4 at 0.0207 0.2469 0.2468
F ×4 at 0.9125 0.9084 0.4567
F ×4 at 0.2086 0.3963 0.3580
F ×4 at 0.9126 0.5817 0.4361
F ×4 at 0.1334 0.6939 0.3543
F ×4 at 0.7639 0.4017 0.4590
F ×4 at 0.0786 0.0821 0.4264
F ×4 at 0.3152 0.6513 0.3474
Volume 366.0 Å³ per formula unit, formation energy -1605 kcal/mol

Al11H2NO17
Space group Cmcm (No. 63), 124 atoms in the conventional cell
Cell: a = 5.585 Å, b = 9.673 Å, c = 22.684 Å
Al ×8 at 0.0000 0.8330 0.4755
Al ×16 at 0.2489 0.0832 0.3941
Al ×8 at 0.0000 0.3316 0.3940
Al ×4 at 0.5000 0.0000 0.5000
Al ×8 at 0.0000 0.8333 0.3280
H ×4 at 0.0000 0.2618 0.2500
H ×4 at 0.0000 0.9731 0.2500
N ×4 at 0.0000 0.1554 0.2500
O ×16 at 0.7520 0.2481 0.3553
O ×8 at 0.0000 0.9993 0.3579
O ×8 at 0.5000 0.9989 0.3597
O ×4 at 0.0000 0.8701 0.2500
O ×16 at 0.7346 0.9207 0.4510
O ×8 at 0.0000 0.6568 0.4503
O ×8 at 0.0000 0.1672 0.4448
Volume 306.4 Å³ per formula unit, formation energy -2140 kcal/mol

SrHI
Space group P4/nmm (No. 129), 6 atoms in the conventional cell, origin choice 2
Cell: a = 4.260 Å, c = 8.442 Å
Sr ×2 at 0.7500 0.7500 0.1549
H ×2 at 0.2500 0.7500 0.0000
I ×2 at 0.7500 0.7500 0.6683
Volume 76.6 Å³ per formula unit, formation energy -95 kcal/mol

Ca2MnGaO5
Space group Pnma (No. 62), 36 atoms in the conventional cell
Cell: a = 5.262 Å, b = 15.165 Å, c = 5.471 Å
Ca ×8 at 0.0185 0.3894 0.0231
Mn ×4 at 0.0000 0.5000 0.5000
Ga ×4 at 0.5470 0.2500 0.9359
O ×8 at 0.4675 0.1444 0.0708
O ×4 at 0.4017 0.2500 0.6211
O ×8 at 0.2681 0.4861 0.7308
Volume 109.2 Å³ per formula unit, formation energy -567 kcal/mol

Y2CdIn
Space group Amm2 (No. 38), 8 atoms in the conventional cell
Cell: a = 4.701 Å, b = 3.798 Å, c = 11.860 Å
Y ×2 at 0.5000 0.0000 0.7197
Y ×2 at 0.0000 0.0000 0.0312
Cd ×2 at 0.0000 0.5000 0.7995
In ×2 at 0.5000 0.5000 0.9499
Volume 105.9 Å³ per formula unit, formation energy -43 kcal/mol

Rb8Hg3Ge43
Space group R32 (No. 155), 162 atoms in the conventional cell
Cell: a = 15.355 Å, c = 18.786 Å
Rb ×6 at 0.0000 0.0000 0.2506
Rb ×9 at 0.7436 0.0000 0.5000
Rb ×9 at 0.9099 0.3333 0.3333
Hg ×9 at 0.5824 0.9158 0.6667
Ge ×18 at 0.8584 0.8361 0.3920
Ge ×18 at 0.8070 0.4971 0.4439
Ge ×18 at 0.8471 0.2713 0.5223
Ge ×18 at 0.2424 0.1785 0.3141
Ge ×6 at 0.0000 0.0000 0.4350
Ge ×6 at 0.0000 0.0000 0.0679
Ge ×18 at 0.2449 0.1225 0.1900
Ge ×18 at 0.7549 0.8783 0.3125
Ge ×9 at 0.7490 0.7490 0.5000
Volume 1278.6 Å³ per formula unit, formation energy -142 kcal/mol

Zn2Ti2SnO7
Space group Cmc2_1 (No. 36), 48 atoms in the conventional cell
Cell: a = 14.122 Å, b = 7.019 Å, c = 6.583 Å
Ti ×8 at 0.6157 0.1322 0.1221
Zn ×8 at 0.6974 0.4976 0.3749
Sn ×4 at 0.0000 0.8202 0.5883
O ×4 at 0.5000 0.9867 0.1151
O ×8 at 0.6104 0.2766 0.3516
O ×8 at 0.6165 0.2776 0.9059
O ×8 at 0.7291 0.0102 0.1258
=====

Solution:
Zn ×8 at 0.6974 0.4976 0.3749